Enterprise blockchain adoption is happening. Here’s why you don’t see it

Some of the world’s largest businesses are already using live blockchain solutions.

Key points

  • Live blockchain solutions are already being used by many of the world’s largest businesses.
  • Governments are exploring blockchain at all levels.
  • Commercial realities, excessive hype and competitive jockeying in the nascent industry keeps significant developments under the radar.

'''
## Crystal structures (computed, ±0.03 eV per atom)

BaNiTb2O5
Space group Immm (No. 71), 18 atoms in the conventional cell
Cell: a = 3.775 Å, b = 5.754 Å, c = 11.336 Å
Ba ×2; neighbours 10 O at 2.88–2.93 Å
Tb ×4; neighbours 7 O at 2.26–2.42 Å
Ni ×2; neighbours 6 O at 1.89–2.17 Å
O ×2; neighbours 2 Ni at 1.89 Å, 2 Tb at 2.30 Å, 2 Ba at 2.88 Å
O ×8; neighbours 1 Ni at 2.17 Å, 3 Tb at 2.26–2.42 Å, 2 Ba at 2.93 Å
Volume 123.1 Å³ per formula unit, formation energy -27.88 eV per formula unit

Tl2Ba2Ni3O10
Space group Pm (No. 6), 17 atoms in the conventional cell
Cell: a = 3.713 Å, b = 3.610 Å, c = 17.828 Å, β = 93.44 °
Ba ×1; neighbours 9 O at 2.52–3.15 Å
Ba ×1; neighbours 10 O at 2.76–3.64 Å
Tl ×1; neighbours 6 O at 2.00–2.60 Å
Tl ×1; neighbours 6 O at 1.97–2.61 Å
Ni ×1; neighbours 4 O at 1.74–1.86 Å
Ni ×1; neighbours 5 O at 1.84–1.93 Å
Ni ×1; neighbours 6 O at 1.84–1.91 Å
O ×1; neighbours 3 Ni at 1.86–1.91 Å, 1 Ba at 2.99 Å
O ×1; neighbours 1 Tl at 1.97 Å, 4 Ba at 2.92 Å
O ×1; neighbours 1 Ni at 1.74 Å, 4 Ba at 2.76–2.88 Å
O ×1; neighbours 5 Tl at 2.03–2.61 Å, 1 Ba at 3.64 Å
O ×1; neighbours 3 Ni at 1.84–1.88 Å
O ×1; neighbours 3 Ni at 1.87–1.90 Å, 2 Ba at 3.15 Å
O ×1; neighbours 1 Tl at 2.00 Å, 4 Ba at 2.74 Å
O ×1; neighbours 2 Ni at 1.93 Å, 2 Ba at 2.52 Å
O ×1; neighbours 5 Tl at 2.09–2.60 Å, 1 Ba at 3.15 Å
O ×1; neighbours 3 Ni at 1.78–1.84 Å
Volume 238.5 Å³ per formula unit, formation energy -21.49 eV per formula unit

TlBa2Ni2YO7
Space group Pmm2 (No. 25), 13 atoms in the conventional cell
Cell: a = 3.764 Å, b = 12.749 Å, c = 3.780 Å
Ba ×2; neighbours 9 O at 2.66–2.98 Å
Y ×1; neighbours 8 O at 2.37 Å
Tl ×1; neighbours 6 O at 2.09–3.08 Å
Ni ×2; neighbours 4 O at 1.89 Å
O ×2; neighbours 1 Tl at 2.09 Å, 4 Ba at 2.70–2.76 Å
O ×2; neighbours 2 Ni at 1.90 Å, 2 Y at 2.37 Å, 2 Ba at 2.97 Å
O ×2; neighbours 2 Ni at 1.89 Å, 2 Y at 2.37 Å, 2 Ba at 2.97 Å
O ×1; neighbours 4 Tl at 2.31–3.08 Å, 2 Ba at 2.66 Å
Volume 181.4 Å³ per formula unit, formation energy -28.76 eV per formula unit

Tl2Ba2Zn3Ni4O12
Space group Imm2 (No. 44), 46 atoms in the conventional cell
Cell: a = 3.475 Å, b = 3.634 Å, c = 48.547 Å
Ba ×2; neighbours 7 O at 2.53–3.32 Å
Ba ×2; neighbours 7 O at 2.50–3.40 Å
Tl ×2; neighbours 6 O at 2.02–2.53 Å
Tl ×2; neighbours 6 O at 2.00–2.53 Å
Zn ×2; neighbours 4 O at 1.99–2.02 Å
Zn ×2; neighbours 4 O at 1.99–2.02 Å
Zn ×2; neighbours 4 O at 2.01 Å
Ni ×2; neighbours 4 O at 1.95–1.99 Å
Ni ×2; neighbours 4 O at 1.95 Å
Ni ×2; neighbours 4 O at 1.97 Å
Ni ×2; neighbours 4 O at 1.96–1.99 Å
O ×2; neighbours 2 Ni at 1.96 Å, 2 Ba at 2.50 Å
O ×2; neighbours 2 Ni at 1.99 Å, 2 Zn at 2.01 Å
O ×2; neighbours 5 Tl at 2.11–2.53 Å, 1 Ba at 3.32 Å
O ×2; neighbours 2 Ni at 1.96 Å, 2 Zn at 2.01 Å
O ×2; neighbours 5 Tl at 2.09–2.53 Å, 1 Ba at 3.40 Å
O ×2; neighbours 2 Ni at 1.97 Å, 2 Ba at 2.53 Å
O ×2; neighbours 2 Ni at 1.97 Å, 2 Zn at 1.99 Å
O ×2; neighbours 1 Tl at 2.00 Å, 4 Ba at 2.73 Å
O ×2; neighbours 2 Ni at 1.95 Å, 2 Zn at 1.99 Å
O ×2; neighbours 2 Ni at 1.95 Å, 2 Zn at 2.02 Å
O ×2; neighbours 2 Ni at 1.99 Å, 2 Zn at 2.02 Å
O ×2; neighbours 1 Tl at 2.02 Å, 4 Ba at 2.71 Å
Volume 306.5 Å³ per formula unit, formation energy -33.62 eV per formula unit

## Crystal structure (±0.03 eV/atom)

### BaNiTm2O5
Space group Pnma (No. 62), 36 atoms in the conventional cell
Cell: a = 12.136 Å, b = 5.631 Å, c = 6.930 Å
Ba ×4 at 0.4037 0.7500 0.9217
Tm ×4 at 0.7919 0.7500 0.1244
Tm ×4 at 0.5742 0.7500 0.4008
Ni ×4 at 0.1562 0.7500 0.6946
O ×8 at 0.9358 0.4966 0.1700
'''
Back to the article.

If you want to see the current state of the art in big deal enterprise blockchain, you have to look at where private chains meet public chains with so-called “hybrid” blockchain solutions.

One reason for this is because the seriously sophisticated players – your governments and Fortune 100 companies – have too many existing systems to just tear everything out and start again.

“A year ago, the team, we decided that the world will be hybrid,” said one expert. “The world is not going to change. It will pretty much always be hybrid. New tech takes too long to adopt on its own, businesses want to integrate new systems with old… If you can provide a bridge, you’re a winner. If blockchain does get traction, the market in 10 years will mainly be hybrid.”

Another reason is because public blockchains just aren’t a safe repository for critical data, and the future is unpredictable. Serious blockchain plans require those segregated layers so you can optimise all the moving parts at each layer, and don’t have to depend on those unpredictable public layers except when you want to do something that specifically requires it.

“People think [businesses] are recording everything on a public chain, [but it’s] not going to happen. For many, many years, mission critical companies – like the governments – have been fearful of putting data on what they can’t control,” the expert said. “What one government agency asked me; what happens when quantum computers become mainstream? Can all data on public chains be hacked? Probably, yes.”

“It may well be that Google, Huawei, the Chinese Government and NSA might have production versions of quantum computers to hack any public code, including public blockchains. We see the world slightly differently. Data will always be held on the most secure devices.”

“Many clients understand what the potential of public blockchain is, but it will be many years before clients move mission critical infrastructure onto public chains just in case it doesn’t pan out. If you’re going to share data between a immutable interface layer, you need a hybrid chain.”

Serious blockchains for serious people

The expert is Phil Zamani, CEO of BLOCKO and AERGO.

-- a data listing --
=====
# Relaxed crystal structures (calculated, ±0.05 eV/atom)

LiPrS2
Space group Imma (No. 74), 16 atoms in the conventional cell
Cell: a = 5.592 Å, b = 5.594 Å, c = 11.305 Å
Li ×4 at 0.5000 0.2500 0.8742; neighbours 6 S at 2.80–2.85 Å
Pr ×4 at 0.5000 0.7500 0.6250; neighbours 6 S at 2.80–2.81 Å
S ×4 at 0.0000 0.7500 0.6265; neighbours 3 Pr at 2.80 Å, 3 Li at 2.80–2.85 Å
S ×4 at 0.5000 0.2500 0.6238; neighbours 3 Li at 2.80–2.83 Å, 3 Pr at 2.80–2.81 Å
Volume 88.4 Å³ per formula unit, formation energy -2.043 eV/atom

KCaFeBiO6
Space group F-43m (No. 216), 40 atoms in the conventional cell
Cell: a = 7.922 Å
K ×4 at 0.2500 0.7500 0.7500; neighbours 12 O at 2.80 Å
Ca ×4 at 0.7500 0.7500 0.7500; neighbours 12 O at 2.80 Å
Fe ×4 at 0.0000 0.5000 0.5000; neighbours 6 O at 1.90 Å
Bi ×4 at 0.0000 0.5000 0.0000; neighbours 6 O at 2.06 Å
O ×24 at 0.7597 0.0000 0.0000; neighbours 1 Fe at 1.90 Å, 1 Bi at 2.06 Å, 2 Ca at 2.80 Å, 2 K at 2.80 Å
Volume 124.3 Å³ per formula unit, formation energy -1.584 eV/atom
Same arrangement of atoms: BaCaCuBiO6, SrNiPrGdO6, NaEuHfNbO6, PrEuFeHfO6

BaFe2As2
Space group I4/mmm (No. 139), 10 atoms in the conventional cell
Cell: a = 3.939 Å, c = 12.952 Å
Ba ×2 at 0.5000 0.5000 0.5000; neighbours 8 As at 3.36 Å, 8 Fe at 3.79 Å, 4 Ba at 3.94 Å
Fe ×4 at 0.5000 0.0000 0.7500; neighbours 4 As at 2.39 Å, 4 Fe at 2.79 Å, 4 Ba at 3.79 Å
As ×4 at 0.5000 0.5000 0.8548; neighbours 4 Fe at 2.39 Å, 4 Ba at 3.36 Å
Volume 100.5 Å³ per formula unit, formation energy -0.632 eV/atom
Same arrangement of atoms: BaRh2As2, BaZn2P2

RbSi2O5
Space group Pnma (No. 62), 32 atoms in the conventional cell
Cell: a = 11.262 Å, b = 8.109 Å, c = 4.898 Å
Rb ×4 at 0.0174 0.2500 0.4332; neighbours 13 O at 2.77–3.63 Å
Si ×8 at 0.3222 0.0514 0.5037; neighbours 4 O at 1.60–1.64 Å
O ×8 at 0.2936 0.9874 0.8117; neighbours 2 Si at 1.63 Å, 2 Rb at 2.93–3.53 Å
O ×8 at 0.4329 0.9592 0.3652; neighbours 1 Si at 1.60 Å, 3 Rb at 2.77–3.31 Å
O ×4 at 0.3373 0.2500 0.5186; neighbours 2 Si at 1.62 Å, 3 Rb at 3.00–3.63 Å
Volume 111.8 Å³ per formula unit, formation energy -2.633 eV/atom

Nd3Ir4Ge13
Space group Pm-3n (No. 223), 40 atoms in the conventional cell
Cell: a = 9.000 Å
Nd ×6 at 0.0000 0.5000 0.7500; neighbours 12 Ge at 3.14–3.23 Å, 4 Ir at 3.18 Å, 2 Nd at 4.50 Å
Ge ×2 at 0.5000 0.5000 0.5000
Ge ×24 at 0.8051 0.3542 0.5000; neighbours 2 Ir at 2.49 Å, 1 Ge at 2.62 Å, 3 Nd at 3.14–3.23 Å
Ir ×8 at 0.7500 0.2500 0.7500; neighbours 6 Ge at 2.49 Å, 3 Nd at 3.18 Å
Volume 364.5 Å³ per formula unit, formation energy -0.561 eV/atom
Same arrangement of atoms: Y3Ru4Ge13, Tm3Co4Ge13, Ho3Ir4Ge13, Pr3Ru4Ge13

Rb2MnV2Cl2O6
Space group Cm (No. 8), 26 atoms in the conventional cell
Cell: a = 5.368 Å, b = 17.495 Å, c = 5.083 Å, β = 90.62 °
Rb ×4 at 0.0250 0.6269 0.1294; neighbours 7 O at 2.89–3.62 Å, 4 Cl at 3.32–3.67 Å
Mn ×2 at 0.4706 0.5000 0.5902; neighbours 2 O at 2.07 Å, 4 Cl at 2.51–2.79 Å
V ×4 at 0.5301 0.7011 0.6661; neighbours 4 O at 1.63–1.81 Å
Cl ×2 at 0.9504 0.5000 0.6085; neighbours 2 Mn at 2.58–2.79 Å, 4 Rb at 3.32–3.48 Å
Cl ×2 at 0.9825 0.0000 0.0848; neighbours 2 Mn at 2.51–2.57 Å, 4 Rb at 3.32–3.67 Å
O ×4 at 0.4225 0.6170 0.5594; neighbours 1 V at 1.67 Å, 1 Mn at 2.07 Å, 2 Rb at 3.04–3.62 Å
O ×4 at 0.5303 0.7015 0.9858; neighbours 1 V at 1.63 Å, 3 Rb at 3.04–3.10 Å
O ×4 at 0.8413 0.7192 0.5578; neighbours 2 V at 1.79 Å, 2 Rb at 2.89–3.46 Å
Volume 238.7 Å³ per formula unit, formation energy -2.317 eV/atom

---

# Relaxed crystal structure (±0.04 eV per atom)

### K9BiU6O24
=====

BLOCKO is a Samsung-backed blockchain firm that’s currently swimming in the deep end of the industry, with a several-year history of building private blockchains. AERGO is essentially the name of its blockchain suite, which includes both private and public blockchain layers.

Today BLOCKO’s current and prospective clients include Hyundai Kia motors, G7 governments, one of Europe’s largest telco companies, one of the world’s largest insurers and several dozen others, with blockchain projects in various stages of completion.

It’s where the gritty, technical and dry blockchain solutions are going down, which makes it a fascinating place to see what the highest-end of enterprise-grade blockchain solutions really look like, if you’re into that kind of thing.

Hyundai Kia blockchain

  • In short: Hyundai Kia is a sprawling conglomerate with lots of disparate systems. A permissioned blockchain layer let it tie together disparate ID systems in a more cost-effective way than alternatives. It’s also digitising documents onto a private blockchain and hashing them onto a public blockchain for tamper-proof and immutably time stamped record-keeping.

BLOCKO worked on at least two specific blockchain applications with the Hyundai Kia group.

____________
# Polymorphs of FeH4PO6 (calculated, from a machine-learned potential, ±1.9 kcal/mol)

1) Pbca, 107.6 Å³ per formula unit, energy above the lowest 0.0 kcal/mol; a = 8.670 Å, b = 9.834 Å, c = 10.098 Å
   Fe: 6 O at 1.95–2.10 Å
   P: 4 O at 1.53 Å
   H: 1 O at 0.97–0.98 Å
   O: 0 to 1 P at 1.53 Å, 1 Fe at 1.95–2.10 Å, 0 to 2 H at 0.97–0.98 Å

2) P2_1/c, 112.0 Å³ per formula unit, energy above the lowest 0.5 kcal/mol; a = 5.240 Å, b = 9.955 Å, c = 9.868 Å, β = 119.5 °
   Fe: 6 O at 1.96–2.04 Å
   P: 4 O at 1.53 Å
   H: 1 O at 0.97 Å
   O: 0 to 1 P at 1.53 Å, 1 Fe at 1.96–2.04 Å, 0 to 2 H at 0.97 Å

# Polymorphs of FeH6PNO5 (±9 kJ/mol)

1) P1, 118.2 Å³ per formula unit, relative energy 0.0 kJ/mol; a = 5.614 Å, b = 8.799 Å, c = 9.575 Å, α = 89.9 °, β = 89.0 °, γ = 90.0 °
   Fe: 6 O at 2.00–2.39 Å
   P: 4 O at 1.52–1.56 Å
   H: 0 to 1 N at 1.02–1.04 Å, 0 to 1 O at 0.97 Å
   N: 4 H at 1.02–1.04 Å
   O: 0 to 1 P at 1.52–1.56 Å, 0 to 2 Fe at 2.00–2.39 Å, 0 to 2 H at 0.97 Å

2) Pc, 118.1 Å³ per formula unit, relative energy 0.1 kJ/mol; a = 4.779 Å, b = 17.571 Å, c = 7.374 Å, β = 130.3 °
   Fe: 6 O at 2.02–2.35 Å
   P: 4 O at 1.51–1.56 Å
   H: 0 to 1 N at 1.02–1.04 Å, 0 to 1 O at 0.97 Å
   N: 4 H at 1.02–1.04 Å
   O: 0 to 1 P at 1.51–1.56 Å, 0 to 2 Fe at 2.02–2.35 Å, 0 to 2 H at 0.97 Å

3) P2_1, 118.2 Å³ per formula unit, relative energy 0.3 kJ/mol; a = 5.619 Å, b = 4.778 Å, c = 8.801 Å, β = 90.0 °
   Fe: 6 O at 2.02–2.33 Å
   P: 4 O at 1.51–1.56 Å
   H: 0 to 1 N at 1.02–1.04 Å, 0 to 1 O at 0.97 Å
   N: 4 H at 1.02–1.04 Å
   O: 0 to 1 P at 1.51–1.56 Å, 0 to 2 Fe at 2.02–2.33 Å, 0 to 2 H at 0.97 Å
____________

“Hyundai Kia – most people think they’re just an automotive company. But they’re a conglomerate. They build highways, hospitals, even nuclear power plants,” Zamani explained. “Each division had its own sign on credentials, mainly though Active Directory. No single sign on capability across the group. They either had to pop up a lot of money to Microsoft to update, or replace it with something else. Both would be non-starters.”

“They turned to BLOCKO and said, is there any way we could use permissioned blockchain – almost like glue – to create a single sign on capability?”

Essentially, the plan was to use a permissioned blockchain to tie together all those separate ID silos in a way that works with all the existing systems.

“It’s an unusual application, capturing a quite a complex piece of IT infrastructure, namely ID management,” Zamani said. “We created a private instance that would feed in and be fed by several active implementations to create a new source of truth. Every login would be tested before entry was granted- a single uber active directory using blockchain. The reason that’s interesting is because it taps into actually quite complex tech, namely Active Directory.”

Basically, BLOCKO created a lot of blockchain “glue” that the organisation could run between its many disparate parts and connect to its existing systems, in this case Active Directory. This particular test also showed that BLOCKO’s block-glue could be heavily customised to work with different ERP or CRM systems, to meet different government requirements for data management, and that BLOCKO could work at API level.

By proving that its permissioned blockchain could tie into existing business systems, BLOCKO ticked a crucial box.

The company has also been using blockchain for digitising documents.

“Kia has been document stamping, time stamping, converting manual documents – many thousands of them – into digital formats which are then hashed against a public chain,” Zamani said. “We gain two things: We don’t have to duplicate file storage, [and] once it’s been validated and hashed on private chain there’s no way of tampering with it.”

“Both use cases were good proving grounds for showing that blockchain can be deployed across quite complex, large distributed organisations like Kia and Hyundai,” Zamani said. “We did them because they were prepared to pay a high amount of money, and it was an interesting experiment – a proving ground.”



In the envisioned AERGO ecosystem, intra-company permissioned blockchains work as convenient middleware between whatever existing systems a company has, and the public blockchain. In some cases its only purpose might be to serve as a gateway between the public blockchain and whatever it is that a company wants to connect to the public blockchain.

If a business wants to pick up some of the additional benefits of blockchain in that layer, that’s also an option.

For example, in the case of sprawling multifaceted organisations like Hyundai Kia, a permissioned semi-decentralised internal blockchain architecture may help iron out intra-organisational trust issues while presenting a single, easily-accessible source of truth once you start pulling data out of its silos. Or, businesses or consortiums might rope each other into permissioned blockchain arrangements for the purpose of inter-organisational data sharing.

As a fully open source system, for both its public and private blockchain implementations, AERGO is aiming to become something of an industry standard.


One of the top five insurance companies

  • In short: One of the world’s top five insurers is digitising its ample data and analysing it with machine learning for a competitive edge against tech companies entering the space. It can keep hoarding the precious data, while also performing computations on it on a private blockchain, which can then be connected to a public blockchain. That way it can monetise and share certain lessons with third parties without disclosing the data itself.

Another potential client is a large insurer, Zamani said.

“One of the top five global insurers; they know it’s only a matter of time before Apple or Amazon or Alibaba enters the market with insurance policies. This insurer decided they need to be ready to respond to any changes in the market, and the only way they could really do that was by capturing more of their intelligence data.”

“Insurers are notoriously old fashioned, but for about 18 months this company’s been capturing data and learning from it using AI. They’ve digitised most of their know-how in the last 18 months. The insurer captured the data and has enough that they want to build a private blockchain. [They] copy the information onto a private blockchain they manage – they control everything on the chain.”

“They want to connect this [private chain] to a public chain, to give it the ability to talk to third parties. We call that “anchoring” in our world. You “anchor” transactions that are on a private chain onto the public chain. They very much see the public layer as an interface for their data to the outside world.”

“Information would not be put on the public chain. Anchoring is a really useful tool for them to share data with third parties without disclosing the data itself.”

One of the top three car tire manufacturers

  • In short: Car tire manufacturing is subject to a very wide range of variables which affect the final product. By digitising all the variables that go into a batch of tires and assessing them against the final product with the help of AI, you can get an exceptionally valuable trove of data and a recipe for consistently better tires. One manufacturer is looking at blockchain as a way of selectively and securely sharing information with partners up and down its supply chain and from other industries.

“Exactly the same use case is being developed with a completely different company; car tires – one of the top 3 car tire manufacturers. What people don’t realise is car tires are an imprecise science. It’s a chemical problem. They have difficulties with consistency. The chemicals arrive from different locations in different plants with different transport characteristics. The machinery they use in each plant is not exactly the same.”

The usual procedure is to look at what makes the best tires, and to then try to reverse engineer the steps that went into it based on all the manufacturing variables involved.

“Many tire companies like them fix the problem with human knowledge. They have the knowledge captured in their manufacturing process. For the past two years they have been copying the steps. So, take a car tire that is highly reliable based on October 2018 manufacturing – look at all the details. Was the employee working an 8 hour shift? Did the car tires arrive from this location or that location?”

“They started to slowly use an AI to analyse their data. They realised this data is very valuable, not only for themselves but also people up and down the supply chain.”

“It’s also like the insurer realised; a lot of this data can optimise their overall supply chain.”

A large telco

  • In short: A large telco wants to use blockchain to build a more automated bandwidth marketplace, because it’s currently done largely by hand which is a complete pain.

“A large telco provider – from one of the top countries in the world – not a top 7 but a G10 – they’re using it to codify what they call roaming.”

“Telcos typically resell their roaming to third parties or other contractors. In the UK you have over 1,000 companies you can buy network capabilities from. Those contracts are all negotiated based on how much bandwidth you want to buy, and what timeframe, what quality, what service level and what price.”

“This telco had serious problems negotiating literally over 1,000 contracts, it was all manual. They wanted to automate this with smart contracts. They back-ported their last 3 years of roaming agreements and put them onto a private chain. This helps them renegotiate contracts, because they have templates.”

The reason you want a blockchain for this, rather than just making some templates for internal use, is because you later have to reconcile how much bandwidth was actually used, account for any discrepancies that emerged and then settle up.

“When you sell a roaming service to a subsidiary, they have to reconcile how much bandwidth was actually used. They actually use a clearing house to translate this. These processes are human intensive, a pain in the backside and they don’t want to do this.”

“In effect they try to capture all the parameters used for roaming, and put it into smart contracts so they can auto-sign and auto-payout with no way of abusing it.”

A G7 and G10 government

  • In short: The government in the same country as that telco is exploring a hybrid blockchain IOT mesh network that can securely and safely capture and monetise data as it passes through the network, in a tamper-proof way.

“The same telco has enough proof of experience with blockchain that they’ve been talking with their government.”

“This is the largest telco in that country, and this country is very manufacturing-centric. They have lots of factories who are starting to use smart technology, they’re also trying to become one of the leaders in autonomous vehicles.”

“The government asked for telcos to build a mesh network to connect IOT devices. Data must be secured and monetised. They’re looking to use AERGO as the private chain, and use the public chain as the interface for that.

“We’re building a variation of AERGO for IOT sectors. It’s called AERGO Lite.”

“They’re talking to us about potentially helping build a grid network. Capture the data so it’s now anonymised and protected. Make the data so it’s not hackable and controlled by the owner. They all see the benefits of anchoring data to the public chain. Why? The public chain cannot be hacked. Even the government cannot hack the public chain.”

“We also have a discussion with a G7 government that is experimenting with where blockchain could help in a number of government projects. One of them is to secure government healthcare records, so data can be shared across different geographies – but also looking for private blockchains that can be used for security purposes.”

Why all the secrecy?

So, if you have all this serious blockchain work going on, why is it all so secretive?

Part of it is the normal hesitance on the client’s side to publicly acknowledge that they’re the first into the space, Zamani said. The industry is in an awkward phase where the front-runners are already banking on blockchain, and in more and more cases actively using it, but they still aren’t ready to reveal all the details.

Meanwhile, most others are still casting around for examples of enterprise blockchain adoption, and obviously not seeing it yet on account of all the secrecy. It’s still a deeply competitive space filled with lots of manoeuvring.

“We’ve had situations where some people involved with blockchain stepped out of line, made statements about what were using blockchain for and got fired,” Zamani said.

And then there’s the simple marketing element. Like every other cryptocurrency, AERGO is trying to get the word out in a crowded space. And let’s be honest, that’s probably one of the main reasons you’re reading this right now. This is not a sponsored article, Finder was not paid for this piece and the author has no financial interests in AERGO, in case you’re wondering.

It probably doesn’t help that AERGO is primarily based in South Korea, as you might glean from AERGO’s list of partners like Lotte Card, Hyundai Kia and Samsung. This puts up some language barriers in advertising, and as Zamani said it also means there’s relatively little inclination towards self-promotion in the AERGO and BLOCKO workplace culture.

Another big part of the reason is simple industry competition, which is sandwiching AERGO in particular quite tightly because it’s entering both the public and private blockchain space.

Blockchain firms themselves don’t always want to let slip who their clients are or who they’re in talks with, because that’s a good way to get them stolen away. And for a smaller firm like BLOCKO, which is up against names like Amazon, Microsoft and IBM on the private blockchain side, it can be risky.

Spreading “FUD” about rival projects is still common even in the private blockchain sector, Zamani noted, and inviting FUD when you’re going after large government and enterprise clients can be expensive in both money and time. As Zamani said:

“These clients are not easy to work with. It typically takes three months to even build a relationship.”

You also have a similar sort of competition on the public side of the blockchain. And in some ways it’s even worse, given the additional winner-takes-all dynamic in play there.

“It’s an IOT project – they’ve been out a year and a half longer than us – they recognise what we’re doing and say we can probably work together. But ultimately somebody’s going to have to give in. Who’s public blockchain are we going to use? Whose will be the one projects will anchor to?”

“There will be more private blockchains than people realise. The truth is there will be more private blockchains, but they’ll have to anchor with certain public blockchains. The public blockchains that win will be the ones that are truly open, truly collaborative and have the scalability.”

Competing for a slice of the blockchain

AERGO’s public chain is a commercially interesting beast. It’s a delegated proof of stake (DPoS) chain, but it’s built with a strong eye to reliability, performance and useability that hasn’t always been present in other DPoS projects.

“In BLOCKO and AERGO, the DPoS algorithm will be on 23 block producers (BPs),” he explained. “100 candidates, 23 picked. The end game will be BPs as hosting providers or telcos. They understand GDPR, uptime, operational frameworks… It’s run by enterprise-grade companies, not people who buy tokens in China. In our end game we want the BPs in AERGO to be distributed telecoms and hosting providers.”

The telcos have the experience and capabilities AERGO wants for its public blockchain block producers. And AERGO has something they want too, Zamani reckons.

“Many people laughed at Bezos when he started cloud. But when it happened, all the telcos with large capabilities started copying Amazon. All these telcos built these cloud infrastructures.”

Success rates for those telco cloud solutions have varied by country, but in the USA and many others, their failure is legendary. Now, blockchain presents a rare opportunity for hungry companies to carve themselves a slice of the next generation of the Internet.

It’s not just about being a block producer on the public AERGO chain. It’s also about hosting for the countless private blockchains that will be roaming the world in the near future.

Blockchain today is kind of like Linux in 1998, Zamani said. That was when Oracle and many other big companies first announced support for Linux.

“They said we think Linux is viable. The moment they did that, suddenly customers were interested. They said, “if Larry [Ellison] is saying this, it must be mature. Look back at the last year – everyone’s talking about blockchain. If history doesn’t repeat, but rhymes, blockchain is only a matter of time.”

“It’s now a race for the companies who can take a leap of faith to take advantage – and a race for companies like us.”

[View original article]